Thursday, October 3, 2013

The Trend of Giving Up Liberty Must Be Reversed

By, Chris Rossini

Interesting take...

Let's look at some history:

On Aug. 22, 1980 Congressman Ron Paul said on the House floor:
In 1979, our federal government granted the Communist regime in Poland an additional $500 million in loans and guarantees...

Why does our government continue to subsidize the Communists in Poland? Whose side is our government on, the Polish Communists or the Polish workers?

<<<
Effects of one substituent, computed (isolated molecules, 298.15 K, machine-learned potential, ±0.6 kcal/mol):

Bond dissociation enthalpy

| substituent | molecule | product | bond dissociation enthalpy (kcal/mol) |
| --- | --- | --- | --- |
| aminomethyl | NCC(O)Cc1ccc([N+](=O)[O-])cc1 | NC[C](O)Cc1ccc([N+](=O)[O-])cc1 + [H] | 93.0 |
| hydroxymethyl | O=[N+]([O-])c1ccc(CC(O)CO)cc1 | O=[N+]([O-])c1ccc(C[C](O)CO)cc1 + [H] | 93.8 |
| amino | NC(O)Cc1ccc([N+](=O)[O-])cc1 | N[C](O)Cc1ccc([N+](=O)[O-])cc1 + [H] | 93.8 |
| methoxy | COC(O)Cc1ccc([N+](=O)[O-])cc1 | CO[C](O)Cc1ccc([N+](=O)[O-])cc1 + [H] | 97.0 |
| cyclobutyl | O=[N+]([O-])c1ccc(CC(O)C2CCC2)cc1 | O=[N+]([O-])c1ccc(C[C](O)C2CCC2)cc1 + [H] | 94.1 |
| H | O=[N+]([O-])c1ccc(CCO)cc1 | O=[N+]([O-])c1ccc(C[CH]O)cc1 + [H] | 95.5 |
| propargyl | C#CCC(O)Cc1ccc([N+](=O)[O-])cc1 | C#CC[C](O)Cc1ccc([N+](=O)[O-])cc1 + [H] | 94.7 |
| ethyl | CCC(O)Cc1ccc([N+](=O)[O-])cc1 | CC[C](O)Cc1ccc([N+](=O)[O-])cc1 + [H] | 94.8 |

| substituent | molecule | product | bond dissociation enthalpy (kcal/mol) |
| --- | --- | --- | --- |
| acetoxy | CC(=O)Oc1cccc(C(=O)CC(F)(F)F)c1 | CC(=O)Oc1[c]c(C(=O)CC(F)(F)F)ccc1 + [H] | 111.6 |
| methyl | Cc1cccc(C(=O)CC(F)(F)F)c1 | Cc1[c]c(C(=O)CC(F)(F)F)ccc1 + [H] | 111.6 |
| cyano | N#Cc1cccc(C(=O)CC(F)(F)F)c1 | N#Cc1[c]c(C(=O)CC(F)(F)F)ccc1 + [H] | 113.3 |
| bromo | O=C(CC(F)(F)F)c1cccc(Br)c1 | O=C(CC(F)(F)F)c1[c]c(Br)ccc1 + [H] | 112.9 |
| ethynyl | C#Cc1cccc(C(=O)CC(F)(F)F)c1 | C#Cc1[c]c(C(=O)CC(F)(F)F)ccc1 + [H] | 112.9 |
| methoxy | COc1cccc(C(=O)CC(F)(F)F)c1 | COc1[c]c(C(=O)CC(F)(F)F)ccc1 + [H] | 112.7 |
| methylthio | CSc1cccc(C(=O)CC(F)(F)F)c1 | CSc1[c]c(C(=O)CC(F)(F)F)ccc1 + [H] | 111.7 |
| aminomethyl | NCc1cccc(C(=O)CC(F)(F)F)c1 | NCc1[c]c(C(=O)CC(F)(F)F)ccc1 + [H] | 112.2 |

Deprotonation enthalpy

| substituent | molecule | product | deprotonation enthalpy (kcal/mol) |
| --- | --- | --- | --- |
| methylsulfinyl | CS(=O)CC(=O)C(=O)O | CS(=O)[CH-]C(=O)C(=O)O | 323.7 |
| ethynyl | C#CCC(=O)C(=O)O | C#C[CH-]C(=O)C(=O)O | 326.0 |
| carbamoyl | NC(=O)CC(=O)C(=O)O | NC(=O)[CH-]C(=O)C(=O)O | 317.8 |
| chloro | O=C(O)C(=O)CCl | O=C(O)C(=O)[CH-]Cl | 329.6 |
| 4-(trifluoromethyl)phenyl | O=C(O)C(=O)Cc1ccc(C(F)(F)F)cc1 | O=C(O)C(=O)[CH-]c1ccc(C(F)(F)F)cc1 | 319.1 |
| nitro | O=C(O)C(=O)C[N+](=O)[O-] | O=C(O)C(=O)[CH-][N+](=O)[O-] | 314.7 |
| dihydroxyboryl | O=C(O)C(=O)CB(O)O | O=C(O)C(=O)[CH-]B(O)O | 327.8 |
| dimethylphosphino | CP(C)CC(=O)C(=O)O | CP(C)[CH-]C(=O)C(=O)O | 335.2 |
>>>
Back to the article.

I believe that we should have a consistent foreign policy of nonintervention in the affairs of other countries. We should certainly not be subsidizing a dictatorial regime that is not supported by its own people. It is outrageous that taxes paid by the American people – people who sympathize with the Polish workers, not the Communist government – have been and are being used to prop up the government. I have introduced legislation that would end such foreign subsidies, H.R. 3408, and I intend to push for its passage through Congress. Our irrational policy of subsidizing those who hate freedom must be stopped.
Three years later, in 1983, Ron Paul would say on the House floor:
“Why are we engaged in military action against the Communists in which American lives are being lost when we cannot take the simple action of cutting off the flow of money to the Communists? For decades we have pursued this immoral course of action, asking American men to die fighting an enemy the American government has financed.”
If there was such a thing as "Western perseverance," it was surely championed by Ron Paul. For he was seeking to no longer prop up the Communists.

You see, the Soviets were a great boon for the power hungry in the U.S.

Remember what "conservative" William Buckley had to say in 1952: "thus far invincible aggressiveness of the Soviet Union imminently threatens U.S. security," and that therefore "we have got to accept Big Government for the duration–for neither an offensive nor a defensive war can be waged…except through the instrumentality of a totalitarian bureaucracy within our shores."

Foreign threat equals "totalitarian bureaucracy within our shores". Should it not equal "freedom" within our shores?

Let's not forget what was being said about the Communists at the time. Lew Rockwell once reminisced:
On the left, it was widely believed, even in those times, that these societies were actually doing quite well and would eventually pass the United States and Western Europe in prosperity, and, by some measures, they were already better off than us. And yet it collapsed.
Rockwell was absolutely correct:
“Under capitalism, man exploits man. Under communism, it’s just the opposite.” - John Kenneth Galbraith, Professor of Economics, Harvard University
“What counts is results, and there can be no doubt that the Soviet planning system has been a powerful engine for economic growth…The Soviet model has surely demonstrated that a command economy is capable of mobilizing resources for rapid growth.” - Paul Samuelson, MIT, Nobel laureate in economics, 1985
and who can forget:
“If you understood what communism was, you would hope, you would pray on your knees that we would some day become communist.” - Jane Fonda, at Duke University
What about the other side of the aisle?...Were they pleased that the Soviet Bogeyman was collapsing into the dustbin of history?

Lew Rockwell tells us the road that they would choose:
“Together Murray and I watched as the Berlin Wall came down and the Soviet Union dissolved, and we were intensely curious as to how the conservatives would respond. Would they return to their pre-war, anti-war roots? Or would they continue to push for the American empire? Well, we got our answer in 1990 with the beginnings of the Gulf War. It seemed obvious that this was Bush’s attempt to keep the warfare state fat and thriving…We waited for the conservatives to denounce the war, but of course it didn’t happen…”
In other words, sorry freedom loving people. Soviet Union or no Soviet Union, the military empire would expand, and the "totalitarian bureaucracy within our shores" would stay put.

Here's an excerpt from a speech, given by Lew Rockwell, on January 29, 2000:
I recall noticing a distinct lack of jubilance on the part of the ruling class when it woke up one day and found its reliable enemy (Soviet Union) had ceased to exist. Since then, the ruling class has engaged in a series of attempts to find some effective substitute for the Soviets, an enemy so formidable that it suppressed the libertarian impulse and inspired the old civic loyalties that the ruling class has come to know and love. But no matter what they have dreamed up…nothing quite works like it used to.”
Sadly, almost 2 years later, a tragic event would occur on 9/11/01. And once again, the movement here in the U.S. would be to drastically curtail liberty.

This is not a good trend at all.

We must always keep in mind Ron Paul's wise words:
“I'm convinced that you never have to give up liberties to be safe. I think you're less safe when you give up your liberties.”

Follow @ChrisRossini on Twitter

1 comment:

  1. Galbraith did not come up with the saying "Under capitalism, man exploits man. Under communism, it's the other way around." That joke was making the rounds behind the Iron Curtain by 1958, when Galbraith included it in his Journey to Poland and Yugoslavia. I'm not sure whether Galbraith passed it off as his own invention, or not. UPI Moscow correspondent Henry Shapiro, and several other contemporary authors also quoted it; see here. It was a wry way for those living under communism to seem to praise the system while in fact condemning it, by starting from the ritual denunciation of capitalism required at the time. It falls totally flat coming from someone enjoying the benefits of the free market, as opposed to those suffering its absence.
